Repeat everything further on word for word.

<<<
Relaxed crystal structures (computed, from a machine-learned potential, ±1.2 kcal/mol per atom)

Li2MgSi
Space group P-43m (No. 215), 16 atoms in the conventional cell
Cell: a = 6.332 Å
Li ×1 at 0.5000 0.5000 0.5000
Li ×3 at 0.5000 0.5000 0.0000
Li ×4 at 0.2737 0.2737 0.7263
Mg ×1 at 0.0000 0.0000 0.0000
Mg ×3 at 0.0000 0.0000 0.5000
Si ×4 at 0.7471 0.7471 0.2529
Volume 63.5 Å³ per formula unit, formation energy −25 kcal/mol

LiCoPO4
Space group Cmcm (No. 63), 28 atoms in the conventional cell
Cell: a = 5.416 Å, b = 8.139 Å, c = 6.136 Å
Li ×4 at 0.0000 0.1699 0.2500
Co ×4 at 0.0000 0.5000 0.0000
P ×4 at 0.0000 0.1483 0.7500
O ×8 at 0.0000 0.7468 0.0453
O ×8 at 0.7717 0.0316 0.7500
Volume 67.6 Å³ per formula unit, formation energy −374 kcal/mol

Hf2Ga
Space group I4/mcm (No. 140), 12 atoms in the conventional cell
Cell: a = 6.669 Å, c = 5.288 Å
Hf ×8 at 0.6539 0.1539 0.5000
Ga ×4 at 0.0000 0.0000 0.2500
Volume 58.8 Å³ per formula unit, formation energy −33 kcal/mol
Same arrangement of atoms: Th2Cu, Hf2Si, Ca2Mg, Ta2Si

Li4V3P8O29
Space group C2 (No. 5), 176 atoms in the conventional cell
Cell: a = 16.353 Å, b = 9.598 Å, c = 14.113 Å, β = 94.57 °
Li ×4 at 0.3920 0.7220 0.1837
Li ×4 at 0.0241 0.0162 0.2287
Li ×4 at 0.4497 0.2214 0.1986
Li ×4 at 0.3819 0.2650 0.6926
V ×4 at 0.7224 0.7347 0.0023
V ×4 at 0.2767 0.2586 0.4714
V ×2 at 0.5000 0.9124 0.5000
V ×2 at 0.5000 0.0699 0.0000
P ×4 at 0.3723 0.6965 0.3991
P ×4 at 0.4542 0.7755 0.9064
P ×4 at 0.1362 0.9503 0.9226
P ×4 at 0.3403 0.0225 0.1118
P ×4 at 0.3434 0.0012 0.6121
P ×4 at 0.1335 0.0336 0.4267
P ×4 at 0.4547 0.2127 0.4068
P ×4 at 0.3864 0.3063 0.8975
O ×4 at 0.9350 0.0621 0.6434
O ×4 at 0.3633 0.7616 0.9139
O ×4 at 0.5116 0.7060 0.1753
O ×4 at 0.4497 0.7879 0.4218
O ×4 at 0.3005 0.7761 0.4366
O ×4 at 0.3360 0.8660 0.0941
O ×4 at 0.2183 0.8710 0.9287
O ×4 at 0.6131 0.3777 0.1961
O ×4 at 0.1632 0.8836 0.4299
O ×4 at 0.4132 0.9119 0.5769
O ×4 at 0.4763 0.9333 0.9115
O ×4 at 0.2651 0.9089 0.5950
O ×4 at 0.3685 0.0687 0.2087
O ×4 at 0.3569 0.0621 0.7074
O ×4 at 0.2563 0.0862 0.0727
O ×4 at 0.4502 0.0569 0.4250
O ×4 at 0.3999 0.0870 0.0417
O ×4 at 0.1529 0.1057 0.9213
O ×4 at 0.1126 0.0659 0.5326
O ×4 at 0.6371 0.6537 0.7003
O ×4 at 0.2094 0.1345 0.4125
O ×4 at 0.3311 0.1216 0.5379
O ×4 at 0.3068 0.2320 0.9152
O ×4 at 0.4614 0.2063 0.9081
O ×2 at 0.5000 0.7116 0.0000
O ×4 at 0.5007 0.2534 0.6758
O ×4 at 0.3660 0.2709 0.4001
O ×4 at 0.4229 0.4065 0.1570
O ×4 at 0.9028 0.9205 0.9785
O ×2 at 0.5000 0.2811 0.5000
Volume 552.0 Å³ per formula unit, formation energy −2457 kcal/mol

NiH2N4S4
Space group Pbca (No. 61), 88 atoms in the conventional cell
Cell: a = 8.290 Å, b = 12.365 Å, c = 12.817 Å
Ni ×8 at 0.5241 0.0699 0.3751
H ×8 at 0.7985 0.9633 0.3841
H ×8 at 0.5411 0.8605 0.3580
S ×8 at 0.5851 0.2384 0.3723
S ×8 at 0.2748 0.1103 0.3893
S ×8 at 0.8782 0.1303 0.3746
S ×8 at 0.2800 0.8893 0.3628
N ×8 at 0.7460 0.0375 0.3767
N ×8 at 0.7870 0.2394 0.3727
N ×8 at 0.4638 0.9251 0.3614
N ×8 at 0.1776 0.9929 0.3768
Volume 164.2 Å³ per formula unit, formation energy 57 kcal/mol

Mg5Si6
Space group Cm (No. 8), 44 atoms in the conventional cell
Cell: a = 30.920 Å, b = 3.629 Å, c = 7.403 Å, β = 94.52 °
Mg ×2 at 0.7074 0.5000 0.0012
Mg ×2 at 0.9255 0.5000 0.6199
Mg ×2 at 0.9728 0.0000 0.9464
Mg ×2 at 0.8268 0.5000 0.1408
Mg ×2 at 0.7532 0.0000 0.3326
Mg ×2 at 0.5246 0.0000 0.6927
Mg ×2 at 0.9911 0.0000 0.3706
Mg ×2 at 0.8479 0.0000 0.8024
Mg ×2 at 0.6933 0.0000 0.6397
Mg ×2 at 0.6306 0.0000 0.1172
>>>

Relaxed crystal structures (computed, from a machine-learned potential, ±1.2 kcal/mol per atom)

Li2MgSi
Space group P-43m (No. 215), 16 atoms in the conventional cell
Cell: a = 6.332 Å
Li ×1 at 0.5000 0.5000 0.5000
Li ×3 at 0.5000 0.5000 0.0000
Li ×4 at 0.2737 0.2737 0.7263
Mg ×1 at 0.0000 0.0000 0.0000
Mg ×3 at 0.0000 0.0000 0.5000
Si ×4 at 0.7471 0.7471 0.2529
Volume 63.5 Å³ per formula unit, formation energy −25 kcal/mol

LiCoPO4
Space group Cmcm (No. 63), 28 atoms in the conventional cell
Cell: a = 5.416 Å, b = 8.139 Å, c = 6.136 Å
Li ×4 at 0.0000 0.1699 0.2500
Co ×4 at 0.0000 0.5000 0.0000
P ×4 at 0.0000 0.1483 0.7500
O ×8 at 0.0000 0.7468 0.0453
O ×8 at 0.7717 0.0316 0.7500
Volume 67.6 Å³ per formula unit, formation energy −374 kcal/mol

Hf2Ga
Space group I4/mcm (No. 140), 12 atoms in the conventional cell
Cell: a = 6.669 Å, c = 5.288 Å
Hf ×8 at 0.6539 0.1539 0.5000
Ga ×4 at 0.0000 0.0000 0.2500
Volume 58.8 Å³ per formula unit, formation energy −33 kcal/mol
Same arrangement of atoms: Th2Cu, Hf2Si, Ca2Mg, Ta2Si

Li4V3P8O29
Space group C2 (No. 5), 176 atoms in the conventional cell
Cell: a = 16.353 Å, b = 9.598 Å, c = 14.113 Å, β = 94.57 °
Li ×4 at 0.3920 0.7220 0.1837
Li ×4 at 0.0241 0.0162 0.2287
Li ×4 at 0.4497 0.2214 0.1986
Li ×4 at 0.3819 0.2650 0.6926
V ×4 at 0.7224 0.7347 0.0023
V ×4 at 0.2767 0.2586 0.4714
V ×2 at 0.5000 0.9124 0.5000
V ×2 at 0.5000 0.0699 0.0000
P ×4 at 0.3723 0.6965 0.3991
P ×4 at 0.4542 0.7755 0.9064
P ×4 at 0.1362 0.9503 0.9226
P ×4 at 0.3403 0.0225 0.1118
P ×4 at 0.3434 0.0012 0.6121
P ×4 at 0.1335 0.0336 0.4267
P ×4 at 0.4547 0.2127 0.4068
P ×4 at 0.3864 0.3063 0.8975
O ×4 at 0.9350 0.0621 0.6434
O ×4 at 0.3633 0.7616 0.9139
O ×4 at 0.5116 0.7060 0.1753
O ×4 at 0.4497 0.7879 0.4218
O ×4 at 0.3005 0.7761 0.4366
O ×4 at 0.3360 0.8660 0.0941
O ×4 at 0.2183 0.8710 0.9287
O ×4 at 0.6131 0.3777 0.1961
O ×4 at 0.1632 0.8836 0.4299
O ×4 at 0.4132 0.9119 0.5769
O ×4 at 0.4763 0.9333 0.9115
O ×4 at 0.2651 0.9089 0.5950
O ×4 at 0.3685 0.0687 0.2087
O ×4 at 0.3569 0.0621 0.7074
O ×4 at 0.2563 0.0862 0.0727
O ×4 at 0.4502 0.0569 0.4250
O ×4 at 0.3999 0.0870 0.0417
O ×4 at 0.1529 0.1057 0.9213
O ×4 at 0.1126 0.0659 0.5326
O ×4 at 0.6371 0.6537 0.7003
O ×4 at 0.2094 0.1345 0.4125
O ×4 at 0.3311 0.1216 0.5379
O ×4 at 0.3068 0.2320 0.9152
O ×4 at 0.4614 0.2063 0.9081
O ×2 at 0.5000 0.7116 0.0000
O ×4 at 0.5007 0.2534 0.6758
O ×4 at 0.3660 0.2709 0.4001
O ×4 at 0.4229 0.4065 0.1570
O ×4 at 0.9028 0.9205 0.9785
O ×2 at 0.5000 0.2811 0.5000
Volume 552.0 Å³ per formula unit, formation energy −2457 kcal/mol

NiH2N4S4
Space group Pbca (No. 61), 88 atoms in the conventional cell
Cell: a = 8.290 Å, b = 12.365 Å, c = 12.817 Å
Ni ×8 at 0.5241 0.0699 0.3751
H ×8 at 0.7985 0.9633 0.3841
H ×8 at 0.5411 0.8605 0.3580
S ×8 at 0.5851 0.2384 0.3723
S ×8 at 0.2748 0.1103 0.3893
S ×8 at 0.8782 0.1303 0.3746
S ×8 at 0.2800 0.8893 0.3628
N ×8 at 0.7460 0.0375 0.3767
N ×8 at 0.7870 0.2394 0.3727
N ×8 at 0.4638 0.9251 0.3614
N ×8 at 0.1776 0.9929 0.3768
Volume 164.2 Å³ per formula unit, formation energy 57 kcal/mol

Mg5Si6
Space group Cm (No. 8), 44 atoms in the conventional cell
Cell: a = 30.920 Å, b = 3.629 Å, c = 7.403 Å, β = 94.52 °
Mg ×2 at 0.7074 0.5000 0.0012
Mg ×2 at 0.9255 0.5000 0.6199
Mg ×2 at 0.9728 0.0000 0.9464
Mg ×2 at 0.8268 0.5000 0.1408
Mg ×2 at 0.7532 0.0000 0.3326
Mg ×2 at 0.5246 0.0000 0.6927
Mg ×2 at 0.9911 0.0000 0.3706
Mg ×2 at 0.8479 0.0000 0.8024
Mg ×2 at 0.6933 0.0000 0.6397
Mg ×2 at 0.6306 0.0000 0.1172